Monday, October 25, 2021

good run today

This Fall I've been focusing on the little things and addressing issues that have accumulated over time. I've started taking iron, focusing on speedwork, strength, and lately have been doing a lot of massage and stretching. 

When I started rolling my hips and hamstrings they had so many painful knots. I also hardly ever stretch my calves/achilles and my groin/hip abductors. About 2 weeks of work has them feeling a lot better. Today on my run, after a good rest day, I felt fantastic. I think running a race and having 2 good workouts last week helped a lot too.

Tomorrow I have a hard 16 mile run where I'll go 8 miles out at a moderate pace on a hilly road and then turn around and try to come back much faster. I'm excited. I always tend to have good runs at that spot. Should build more confidence for the Richmond 8k on the 13th.

Then on Friday I'll do 3x 10 minutes on a hilly neighborhood loop with the goal of running comfortably hard and getting a little farther for each 10 minutes. 

The last key workout will be next Tuesday with 10x 1k repeats with 3:30-4 minutes rest. Probably starting at 3:15 per kilometer and looking to finish close to 3:00 by the end. That would be a great last session.

Monday, October 18, 2021

Monday, October 11, 2021

had a dream last night

and in the middle of it I thought, Oh gosh I hope this isn't a dream.

jokes on me. it WAS a dream.

but then there's something in there about being unable to determine dreams from reality. Like how could you prove that one is more real than the other. Especially if you can doubt the validity of both. Obviously one seems to have a more constant frame of reference but...I don't know

good workout today


first set

2:38, 2:38, 2:34, 2:34

2nd set

2:36, 2:35, 2:36, 2:32.

I feel like I'm still climbing up the hill to really good shape. That's a promising workout for my time doing 800s this fall but it's a long ways off from workouts I've done in previous years.

Pasted in at this point: calculated results
____________
Reaction energies, calculated (isolated molecules, 298.15 K, ±2 kJ/mol)

reaction: heat of reaction (kJ/mol), ΔG (kJ/mol)
- CC(=N)OCC=O + O (water) → CC(=N)OCC(O)O: -41, 8
- CC(=N)OCCC#N + ClCl (chlorine) → CC(=N)OCC(Cl)C#N + Cl (hydrogen chloride): -99, -97
- CC(=N)OCCC(C)=O + ClCl (chlorine) → CC(=N)OCCC(=O)CCl + Cl (hydrogen chloride): -104, -100
- CC(=N)OCCCO → C=CCOC(C)=N + O (water): 44, -3

* * *

# Computed bond strengths (gas phase, 298.15 K, machine-learned potential, ±0.6 kcal/mol)

## Clc1ccc(Cc2ccccc2)s1

{"bond": "C-Cl", "radicals_formed": "chlorine atom, [Cl] + [c]1ccc(Cc2ccccc2)s1", "bond_dissociation_enthalpy_kcal_per_mol": 97.8}
{"bond": "C-C", "radicals_formed": "Clc1cc[c]s1 + benzyl radical, [CH2]c1ccccc1", "bond_dissociation_enthalpy_kcal_per_mol": 95.8}
{"bond": "C-C", "radicals_formed": "[CH2]c1ccc(Cl)s1 + phenyl radical, [c]1ccccc1", "bond_dissociation_enthalpy_kcal_per_mol": 87.3}
{"bond": "C-H", "radicals_formed": "Clc1[c]cc(Cc2ccccc2)s1 + hydrogen atom, [H]", "bond_dissociation_enthalpy_kcal_per_mol": 116.8}
{"bond": "C-H", "radicals_formed": "Clc1c[c]c(Cc2ccccc2)s1 + hydrogen atom, [H]", "bond_dissociation_enthalpy_kcal_per_mol": 115.2}
{"bond": "C-H", "radicals_formed": "Clc1ccc([CH]c2ccccc2)s1 + hydrogen atom, [H]", "bond_dissociation_enthalpy_kcal_per_mol": 80.1}
{"bond": "C-H", "radicals_formed": "Clc1ccc(Cc2[c]cccc2)s1 + hydrogen atom, [H]", "bond_dissociation_enthalpy_kcal_per_mol": 112.7}
{"bond": "C-H", "radicals_formed": "Clc1ccc(Cc2c[c]ccc2)s1 + hydrogen atom, [H]", "bond_dissociation_enthalpy_kcal_per_mol": 112.7}
{"bond": "C-H", "radicals_formed": "Clc1ccc(Cc2cc[c]cc2)s1 + hydrogen atom, [H]", "bond_dissociation_enthalpy_kcal_per_mol": 112.9}

## CC(C)OC(=O)Cc1ccccc1

{"bond": "C-C", "radicals_formed": "methyl radical, [CH3] + C[CH]OC(=O)Cc1ccccc1", "bond_dissociation_enthalpy_kcal_per_mol": 90.1}
{"bond": "C-O", "radicals_formed": "isopropyl radical, C[CH]C + [O]C(=O)Cc1ccccc1", "bond_dissociation_enthalpy_kcal_per_mol": 91.0}
{"bond": "C-O", "radicals_formed": "CC(C)[O] + O=[C]Cc1ccccc1", "bond_dissociation_enthalpy_kcal_per_mol": 101.6}
{"bond": "C-C", "radicals_formed": "CC(C)O[C]=O + benzyl radical, [CH2]c1ccccc1", "bond_dissociation_enthalpy_kcal_per_mol": 80.2}
{"bond": "C-C", "radicals_formed": "[CH2]C(=O)OC(C)C + phenyl radical, [c]1ccccc1", "bond_dissociation_enthalpy_kcal_per_mol": 98.6}
{"bond": "C-H", "radicals_formed": "[CH2]C(C)OC(=O)Cc1ccccc1 + hydrogen atom, [H]", "bond_dissociation_enthalpy_kcal_per_mol": 103.0}
{"bond": "C-H", "radicals_formed": "C[C](C)OC(=O)Cc1ccccc1 + hydrogen atom, [H]", "bond_dissociation_enthalpy_kcal_per_mol": 99.3}
{"bond": "C-H", "radicals_formed": "CC(C)OC(=O)[CH]c1ccccc1 + hydrogen atom, [H]", "bond_dissociation_enthalpy_kcal_per_mol": 84.6}
{"bond": "C-H", "radicals_formed": "CC(C)OC(=O)Cc1[c]cccc1 + hydrogen atom, [H]", "bond_dissociation_enthalpy_kcal_per_mol": 112.9}
{"bond": "C-H", "radicals_formed": "CC(C)OC(=O)Cc1c[c]ccc1 + hydrogen atom, [H]", "bond_dissociation_enthalpy_kcal_per_mol": 112.6}
{"bond": "C-H", "radicals_formed": "CC(C)OC(=O)Cc1cc[c]cc1 + hydrogen atom, [H]", "bond_dissociation_enthalpy_kcal_per_mol": 112.9}

## O=c1ccoc(C(F)(F)F)c1

{"bond": "C-C", "radicals_formed": "O=c1c[c]occ1 + F[C](F)F", "bond_dissociation_enthalpy_kcal_per_mol": 106.4}
{"bond": "C-F", "radicals_formed": "O=c1ccoc([C](F)F)c1 + fluorine atom, [F]", "bond_dissociation_enthalpy_kcal_per_mol": 118.2}
____________
(end of the data)

there are no shortcuts

you gotta start somewhere

Saturday, October 9, 2021

what bothers you

I really like jpegmafia

I haven't listened to much of his music but in his interviews he seems like a really driven person who loves what he loves and is compelled to make things even if they won't be liked or understood by most. 

All Creatures Great and Small

I really like the parts where the guy gets humbled by the animals. It gave me some perspective this week when a girl I coach unexpectedly reached up and pulled my mask down. 

holed up

all I did today was make art and run. 

it's a good day. I'm in a mood where I want to devote all my time and energy to being the best runner I can be. 

It's a harder feeling to hold onto than I would like. I get distracted. I lose focus. I don't do all the things I could do. And then it comes back. I have a race in a week and then a big race in Richmond in a month. It's time to really focus and work hard. 

And then after that the REAL training begins to try to win the c10m in March. 

my hamstrings are really tight

I'm cheating myself by not massaging them more

Wednesday, October 6, 2021

me to me in the grocery store

hell yeah. pumpkin bagel season. let's go!

Tuesday, October 5, 2021

it was a good day

I ran a good track workout. I had a good lift at the gym. I played DnD with my friends. I taped a painting of a ham to the wall of the climbing gym. 

Hard to imagine wanting more. Now it's raining and peaceful. 

Sunday, October 3, 2021

I hung out with Michael and Chad

I visited Michael for his 31st birthday. We messed around on a ripstick he bought somehow. We played a bunch of card games. They're my oldest friends and I really enjoyed it. 

I should spend more time with them. I don't know. For a while they seemed like they were really into drinking, not like a crazy amount, a normal amount, but was a lot for me, and they had some other friends who I kinda found annoying and anti-social. But Chad and Michael have always been really kind and friendly to me and maybe I've taken that for granted. I mean, also there was covid and I'm bad about traveling to see people but this weekend was really fun.


Saturday, October 2, 2021

good day today

I did 4x1200m after an all-out 400m in 60 seconds. The 1200s felt really good and effortless. I started at around 5:30 mile pace and worked down to sub 5:20 pace. Really happy with how it felt. Maybe it's the iron.